Why travel players should start promoting Green Tourism


With borders reopening and the tourism industry begins its operations, more focus will be put on the aspects of marketing and promotion. The rise in sustainable tours and travels is expected seeing how the COVID-19 pandemic has exposed vulnerabilities of the tourism industry. Not only going green is the way to go when it comes to marketing strategies, it should shape the business model for tourism operators as well. In the long run, sustainability of tourism commodities or preservation of touristic wonders can be achieved.

In this post, we’ll provide an all-encompassing rundown of Green Tourism, and why travel operators from hotels, restaurants, tour operators, travel agencies etc should start promoting Green Tourism as their core business model. Not only that, we will see  the emergence of a particular group of age demographics that has surpassed their older generation in spending power thus giving a huge impact to the green business industry.


What is Green Tourism and What’s it got to do with the Millennials?

Green tourism can be explained as environmentally friendly tourism activities with various focuses and meanings. It is a form of tourism involving visiting fragile, pristine, and relatively undisturbed natural areas, intended as a low-impact and often small scale alternative to standard commercial tourism. Environmentalist considers green tourism as a crucial effort in that destinations are preserved for coming generations.

Pasted in at this point: calculated results
'''
Relaxed crystal structure (calculated, ±0.03 eV per atom)

### MgTiWS4
Space group Imm2 (No. 44), 28 atoms in the conventional cell
Cell: a = 6.974 Å, b = 7.352 Å, c = 10.213 Å
Mg ×2; neighbours 4 S at 2.43 Å
Mg ×2; neighbours 4 S at 2.25–2.32 Å
Ti ×4; neighbours 6 S at 2.35–2.68 Å
W ×4; neighbours 6 S at 2.37–2.62 Å, 1 W at 2.76 Å
S ×4; neighbours 1 Mg at 2.43 Å, 2 Ti at 2.52 Å, 1 W at 2.56 Å
S ×4; neighbours 1 Mg at 2.32 Å, 1 Ti at 2.35 Å, 2 W at 2.37 Å
S ×4; neighbours 1 Mg at 2.25 Å, 1 W at 2.38 Å, 2 Ti at 2.38 Å
S ×4; neighbours 1 Mg at 2.44 Å, 2 W at 2.62 Å, 1 Ti at 2.68 Å
Volume 130.9 Å³ per formula unit, formation energy -8.09 eV per formula unit
'''

Millennials are the main customers for the next 20 years. The Gallup have reported that millennials contributed $1 trillion in consumer spending and 73% say they’d spend more for sustainable products. Coined the ‘green generation’, Generation Yers or ‘Millennials’ are more green conscious than Gen Xers and Baby Boomers. Through a survey conducted in the north Sichuan province of China, where sample cohorts are Chinese millennial tourists have shown that those “visiting protected areas are becoming progressively more concerned regarding the environment.” With the United Nations (UN) “Sustainable Development Goals (SDGs)” highlighting the potential role of young tourists to contribute to sustainable tourism, tourism operators should gear their business strategies in the green and sustainability.

What follows is calculated results that someone left in the page.
Isostructural LiZ2Cd, Z = Mg, Ca and Sr, Fm-3m (No. 225) (computed, machine-learned potential, ±0.05 eV/atom)

| compound | a (Å) | Z–Cd distance (Å) | formation energy from the elements (eV/atom) |
| --- | --- | --- | --- |
| LiMg2Cd | 6.807 | 2.95 | -0.152 |
| LiCa2Cd | 7.717 | 3.34 | -0.157 |
| LiSr2Cd | 8.153 | 3.53 | -0.135 |

---

Isostructural LiQ3, Q = Cu, Ag and Au, P6_3/mmc (No. 194)

compound,a (Å),c (Å),volume per formula unit (Å³),energy of formation (eV/atom)
LiCu3,5.101,4.221,47.6,0.011
LiAg3,5.663,4.664,64.8,−0.091
LiAu3,5.568,4.690,63.0,−0.280

---

Isostructural LiJZn2, J = Ni, Pd and Pt, Fm-3m (No. 225) (±5 kJ/mol per atom)

| compound | a (Å) | J–Zn distance (Å) | formation energy (kJ/mol) |
| --- | --- | --- | --- |
| LiNiZn2 | 5.852 | 2.53 | -90 |
| LiPdZn2 | 6.042 | 2.62 | -179 |
| LiPtZn2 | 6.037 | 2.61 | -210 |
-- end --

Another survey conducted to investigate Generation Y travellers’ beliefs and attitudes towards green hotel practices finds that active Gen Yer green travellers consider green certification and visible green advertisement are important factors when they stay in a green hotel. They also generally agree that hotels should have recycling and disposal programmes as well.

Millennials believe that they are capable to do better in their decisions and actions. They are also more likely to have the idea that things that are good for them may do the opposite to the environment. These are reflected in their proclivity towards activism and volunteerism. Spending money for millennials will take into account the collective impact of their choices, be it in the food they eat, the clothes they wear and the hotels they choose to stay. For this, we can see how their attitude towards green and sustainability reflects in their purchasing choices.

The History of Green Tourism

The World Tourism Organization (2003) defines sustainable tourism as “tourism which leads to management of all resources in such a way that economic, social and aesthetic needs can be fulfilled while maintaining cultural integrity, essential ecological processes, biological diversity and life support system”.

During the 2nd International Conference on Climate Change and Tourism 2007 in Davos, it was stressed that “the tourism sector must rapidly respond to climate change and progressively reduce the greenhouse gas (GHG) effect, for tourism to grow in a sustainable manner”. Thus, the practice of green tourism by tourism operators is in tandem with WTO’s call for the focus on sustainable tourism.

~~~
# Crystal structures (calculated, ±0.03 eV per atom)

TlLuO2
Space group R-3m (No. 166), 12 atoms in the conventional cell
Cell: a = 3.387 Å, c = 19.210 Å
Lu ×3 at 0.3333 0.6667 0.1667
Tl ×3 at 0.0000 0.0000 0.0000
O ×6 at 0.0000 0.0000 0.2242
Volume 63.6 Å³ per formula unit, formation energy −10.30 eV per formula unit
Same arrangement of atoms: CsEuS2, RbScO2, La2CCl, Ba2NCl

MgTiO2
Space group C2/m (No. 12), 32 atoms in the conventional cell
Cell: a = 15.405 Å, b = 2.888 Å, c = 10.255 Å, β = 131.63 °
Mg ×4 at 0.1754 0.5000 0.1446
Mg ×4 at 0.9826 0.0000 0.8415
Ti ×4 at 0.8690 0.5000 0.1999
Ti ×4 at 0.3207 0.5000 0.4950
O ×4 at 0.6526 0.5000 0.6898
O ×4 at 0.0341 0.5000 0.3171
O ×4 at 0.8359 0.0000 0.0132
O ×4 at 0.1905 0.0000 0.3038
Volume 42.6 Å³ per formula unit, formation energy −10.29 eV per formula unit

* * *

# Crystal structures of Co5LaH4 (calculated, ±7 meV/atom)

1) Cmmm, 97.8 Å³ per formula unit, energy above the lowest 4 meV/atom; a = 5.430 Å, b = 8.964 Å, c = 4.017 Å
   La (0.500, 0.000, 0.000): 8 H at 2.40–2.62 Å
   Co (0.500, 0.636, 0.000): 2 H at 1.70 Å, 3 Co at 2.35–2.43 Å
   Co (0.750, 0.750, 0.500): 4 H at 1.65–2.01 Å
   Co (0.500, 0.500, 0.500): 4 Co at 2.35 Å
   H (0.500, 0.854, 0.500): 2 Co at 1.65 Å, 2 La at 2.40 Å
   H (0.750, 0.750, 0.000): 4 Co at 1.70–2.01 Å, 2 La at 2.62 Å
2) Cmm2, 97.7 Å³ per formula unit, energy above the lowest 0 meV/atom; a = 5.385 Å, b = 8.840 Å, c = 4.105 Å
   La (0.000, 0.500, 0.008): 8 H at 2.40–2.60 Å
   Co (0.000, 0.000, 0.490): 8 Co at 2.36–2.59 Å
   Co (0.750, 0.250, 0.495): 4 H at 1.64–2.38 Å, 2 Co at 2.59 Å
   Co (0.000, 0.137, 0.985): 2 H at 1.72 Å, 3 Co at 2.36–2.42 Å
   H (0.750, 0.250, 0.074): 4 Co at 1.72–2.38 Å, 2 La at 2.60 Å
   H (0.000, 0.356, 0.513): 2 Co at 1.64 Å, 2 La at 2.40–2.43 Å

* * *

# Crystal structures of SrLa4Cr5O15 (±16 kJ/mol)

1) P1, 286.6 Å³ per formula unit, energy above the lowest 0.0 kJ/mol; a = 5.433 Å, b = 6.682 Å, c = 8.649 Å, α = 74.8 °, β = 71.7 °, γ = 89.8 °
   Sr: 12 O at 2.61–3.07 Å
   La: 12 O at 2.50–3.04 Å
   Cr: 6 O at 1.88–1.98 Å
   O: 2 Cr at 1.88–1.98 Å, 2 to 4 La at 2.50–3.04 Å, 0 to 2 Sr at 2.61–3.07 Å
2) Cm, 285.7 Å³ per formula unit, energy above the lowest 12.0 kJ/mol; a = 16.340 Å, b = 5.449 Å, c = 6.669 Å, β = 105.8 °
   Sr: 12 O at 2.73–2.81 Å
   La: 12 O at 2.62–2.83 Å
   Cr: 6 O at 1.88–1.96 Å
   O: 2 Cr at 1.88–1.96 Å, 2 to 4 La at 2.62–2.83 Å, 0 to 2 Sr at 2.73–2.81 Å
~~~

Be aware of ‘greenwashing’

‘Greenwashing’, a term coined in 1986 by Jay Westerveld, an environmentalist from upstate New York, refers to the act of focusing more on being sustainable as a mere marketing strategy rather than genuinely minimising their environmental impact.

“He noticed the vast amount of waste he had come across throughout the rest of the hotel, where there were no visible signs of efforts being made to become more sustainable. He said that instead, the hotel was simply trying to reduce costs by not having to wash towels as much but while trying to market it as being eco-friendly.”

Being green should transcend mere marketing strategies. Consumers today are well-informed and have the ability to access information or data easily. With this, business operators should do a meaningful research on how to be sustainable and apply it on every corner of their operations. Marketing strategies should reflect the authenticity of the business and promoting the business as green should not be done for show only. Realize that adoption of green attitude by businesses can benefit in the long run not only its surrounding communities but towards the tourism industry itself.

Consumer Attitude towards purchasing intention

A Case Study from Southern Europe have shown that eco-hotels and the green economy are a priority in the selection by tourists from around the world. Many hotels from various categories in southern Europe have applied the green economy in their business strategies which became a goal and are prioritized in their business.

Scenic small island of North Cyprus

Another study conducted in a small island state like North Cyprus shows that tourists with green attitude influences their intention to participate in sustainability of green tourism. While in the emerging market of South Africa, through a study that investigates green purchase behaviour amongst the millennials stresses the importance of cultivating the adoption behaviours of green products towards their customer base, thereby securing the further growth of this niche market segment and enhancing purchase behaviours in the long run.

Economic recovery

In the Editorial Essay: Covid‐19 And Protected And Conserved Areas, Hocking et al. postulates that economic recovery indeed remains as a global priority but it doesn’t just stop there as it will be a green economic recovery. Governments are actively investing in the industry as tourism is one  of the biggest contributor to most country’s GDP.  Leaders from many parts of the world, notably the European Union, Costa Rica, Finland, New Zealand and Canada, have expressed their desire to embrace natural climate solutions and rural support for ecosystem restoration as part of their recovery plans.


Green Tourism should be applied not just as a part of a marketing strategy but should embody the tourism industry itself. Millennials, who are your main potential customers and represents a substantial amount of spending money coupled with their tech-savviness – are the ones you should tailor your business strategies to as they are also most concerned about being environmentally conscious. Many tour operators have shown success in implementing green attitude which in turn brought in more customers while conserving tourism commodities which will be beneficial in the long run.